== Given ==
~~~
Calculated enthalpies of isomers (gas phase, 298.15 K, machine-learned potential, ±0.013 eV)

C11H17N5O4

isomer,enthalpy above the lowest of these (eV)
COC(=O)[C@]1(Cc2cnn[nH]2)CN[C@H](N)C[C@@H]1C(=O)O,0.119
COC(=O)[C@]1(Cc2cnn[nH]2)CN[C@@H](N)C[C@@H]1C(=O)O,0.092
COC(=O)[C@]1(Cc2cnn[nH]2)CN[C@H](N)C[C@H]1C(=O)O,0.078
COC(=O)[C@]1(Cc2cnn[nH]2)CN[C@@H](N)C[C@H]1C(=O)O,0.000

C8H10O2

isomer,enthalpy above the lowest of these (eV)
C#C[C@H](O)/C=C\C(=O)CC,0.002
C#C[C@H](O)/C=C/C(=O)CC,0.000

C13H23BN4O3S2

isomer,enthalpy above the lowest of these (eV)
CC(C)(C)[C@]12CC[C@](CO)(NCOB(O)Sc3nnns3)[C@H]1C2,0.080
CC(C)(C)[C@]12CC[C@@](CO)(NCOB(O)Sc3nnns3)[C@H]1C2,0.000


**Electron affinities of radicals (computed, gas phase, 298.15 K, from a machine-learned potential, ±2 kJ/mol)**

radical: anion; electron affinity (kJ/mol)
[CH2]C(=O)Oc1cnc(C=C)cn1: C=Cc1cnc(OC([CH2-])=O)cn1; 245
~~~

== Exercise ==
Write out the line further up that has "radical: anion;".

== Solution ==
radical: anion; electron affinity (kJ/mol)

Making your brain tingle: Functions as functors

Making your brain tingle

I love the feeling you get, when during learning new concepts suddenly everything starts to fall into place and ideas which seemed hard to grasp become intuitive. I’d like to describe the feeling of such moments as “tingling of the brain”.

One area which makes my brain tingle on a regular basis is the combination of Haskell and category theory. The topic of this blog post is one simple example: I’m going to show a way of thinking of functions as functors which, at least to me, makes it intuitive.

Even the topic at hand sounds (and surly is) a bit esoteric and theoretical, not much prior knowledge should be needed to follow. I’ll use Haskell in some examples, but its rather simple code and I’ll throw some Python in for the masses, so one should hopefully be able to grasp the essence without learning Haskell, (which I would nevertheless recommend).

What are Functors?

Functors are a concept from category theory, they are mappings between objects preserving structure, which means that not only the objects them selves are mapped but any morphisms between these objects are mapped, too.

Without any basic knowledge of category theory this definition is not of much help, so let’s see, what this means in terms of programming: when looking at computer languages as categories, then the objects are types and the morphisms are functions. So we have a bunch of types, e.g. integer, bool, string etc. and functions “between” them, in the sense that a function takes an argument of one type and returns a value of another (or the same type).1

lists are functors

A common example of an functor in programming is a list: any Type a can be mapped to a list of a ([a] in Haskell), and any function, which takes an arguent of type a and returns a value of type b (in Haskell the type signature2 of this function is written as a -> b) can be mapped to a function taking a list of a as argument and returning a list of b ([a] -> [b]). A way of doing this mapping of functions is available in many languages and generally called map.

For example in Python3 there is a function str which converts a object to a string with a readable representation of that object. So applying str to an integer will return a string with that integer as text: str(42) returns '42'. Now given a list of integers we can use map to apply str to every element of the list:

map(str, [1, 2, 3])
# returns: ['1', '2', '3']

It’s worth noting, that we are not really done yet, we said, that there should be mapping of our function (str in this case) to a new function which takes and returns lists. In Python map doesn’t really do that, but we can create that function manually with the help of map:

def lstr (l):
  return map(str, l)

# returns: ['1', '2', '3']

Even better, we can generalize this, so that we have a function fmap which for every function a -> b returns a function [a] -> [b]:

def fmap(f):
  def newf(x):
    return map(f,x)
  return newf

fstr = fmap(str)
# returns: ['1', '2', '3']

in Haskell, where the (rough) equivalent of str is called show the same looks like this:

fShow = fmap show

fShow [1, 2, 3]
-- returns: ["1","2","3"]

fmap is already defined in Haskell for all functors, not only for lists.

more functors

Besides lists there are many more functors: examples are trees or the Maybe type in haskell, which can either hold an value of an specific type or nothing. A value of the type Maybe a can be Just a or Nothing. It a functor, so our previously defined function fShow works on it, too:

fShow (Just 42)
-- returns: Just "42"

fShow Nothing
-- returns: Nothing

a similarity

all the functors we have seen so far are very similar in one way: they are all containers for values of a given type: Maybe a is a container for one or zero values ot type a, [a] is a container for an arbitrary number of as, and trees are too, only providing a different organisation of the values.

But there are various examples of functors which aren’t obvously containers.4 One example is the topic of this article: functions are functors! But are they containers?

Functions as containers

It turns out that in a sense functions actually can be thought of as containers. Pure functions, that is functions which don’t have any side effects are equivalent to dictionaries5 in that they provide a constant mapping of keys (the argument to the function) to values (the return value of the function).

So any function can, at least in theory, be replaced by a lookup table (LUT), with entries for any valid input, where each entry is a pair of one possible input value and the return value.

One practical problem is, that these LUTs often would be very big, even infinite in many cases: you need an entry for every possible value of the function argument (which is all possible values of its type). In case of an function only taking a bool as input, the LUT would only have two entries but in case of arbitrary precision integers it would have to have an infinite number of entries to represent a total function (a function which can return a result for every valid input).6

LUTs as functions

Lets demonstrate the idea in Haskell, we define a new data type LutFun a b which is noting but a list of pairs (a, b). It will be used as our new, LUT based function type: a function Bool -> String becomes LutFun Bool String.

In addition we need to define a way to call our functions, as Haskell doesn’t know about them. I call it apply and it takes two arguments: the function (of type LutFun) and the argument the function shall be applied to:

import Data.List
import Data.Maybe

data LutFun a b = LutFun [(a,b)]

apply :: Eq a => LutFun a b -> a -> b
apply (LutFun f) x = fromMaybe (error "Illegal input to function.") 
                     $ lookup x f

Those how are not familiar with Haskell, don’t get confused by the details: in the end apply does nothing more than finding the pair in our LutFun where the first element matches the given argument and returning the second element. If it can’t find a matching pair an error is created.

So, lets put it to a test. We start by defining a function bool2str which takes an argument of the type bool and returns an string, this only needs two entries in our LUT:

bool2str = LutFun [(True,"Yes"),(False,"No")]

apply bool2str True
-- returns: "Yes"
apply bool2str False
-- returns: "No"

Now for some simple arithmetic, how about a function addOne which adds one to its argument?

addOne = LutFun [(0,1),(1,2),(2,3)]

apply addOne 2
-- returns: 3

-- but
apply addOne 3
-- triggers an exception: Illegal input to function.

-- fortunately Haskell uses lazy evaluation, so we can
-- actually create an infinite lookup table:
addOne = LutFun $ zip [0..] [1..]

apply addOne 42
-- returns: 43

apply addOne 99999999
-- returns: 100000000 (eventualy)

By the way, the last example shows, that the dualism of data and functions also works the other way around: just as static data can substitute computations, computations can replace static data. In lazy evaluating languages like Haskell this is actually quite often the case: in stead of storing the complete result of an function in memory, the computation is (partly) postponed, and only the actually used elements of the result are generated on demand.

Functions as functors

Now that we have seen, that functions are in a way containers of values, where you select one specific value by the function argument, it is no more surprising that they are functors. Lets test it:

-- First lets define a simple function,
-- which adds one to its argument:
addOne = (+1)

addOne 41
-- returns: 42

-- as addOne is a functor we can use our fShow on it:
addOneStr = fShow addOne

addOneStr 41
-- returns: "42"

-- or using fmap directly on the function:
fmap show addOne 7
-- returns: "8"

-- how about:
fmap (+1) (*2) 11
-- returns: 23

The mapping done by fmap in this case is this: fmap takes a function b -> c and returns a function (a -> b) -> (a -> c), which means, the new function expects a function a -> b as an argument and returns a function a -> c as result, so the mapped function b -> c obviously acts on the result.

Given the idea of functions as containers, this comes to no surprise: the result values of the function are the values in the key/value pairs of our LUT. The mapped function works on these values (when you think about it, you will see, that it wouldn’t make much sense if it worked on the keys).7

When you take a closer look, it turns out that it all boils down to the fact, that the mapped function is actually applied to the result of the function acting as functor. So fmap g f x is simply g(f(x)). In Haskell instead of fmap g f we can simply write g . f where . is the function combinator which can be pronounced as “after”, so it says “apply the function g after the function f ”:

addOneStr = show . addOne

addOneStr 41
-- returns: "42"

-- or:
((+1) . (*2)) 11
-- returns: 23

So functions as functors don’t provide any new features, what a let down! But the journey was fun, wasn’t it..?

Learn more

If you want to learn more about category theory in general or in the context of computer programming, I highly recommend the great series Category Theory for Programmers by Bartosz Milewski. You can read it on his Blog or watch it as ongoing series of talks, given by him self on YouTube.

Please discuss

My blog now has comment feature, so I would be delighted if you leave any comment, critique or questions (which, of cause, I will try to answer).

  1. You may ask “What’s with functions taking more than one argument (or returning more than one value)?”, that is a good question, but it is beyond the scope of this article. As a short spoiler: it is possible to convert any function taking more than one argument into a function which takes exactly one (by taking cartesian products as argument, or even better, by currying), and returning more than one value is always equivalent to returning a cartesian product. Go, google yourself or wait for me to write something on these topics (which might or might not be happening).

  2. the concept of type sigantures is widely known in the world of programming, but sometimes under other names, e.g. in C it’s called “function prototypes”.

  3. I’m using Python 2 in this example, in Python 3 the return type of map changed to iterable, so you would have to write list(map(str, [1,2,3])) to get the same result.

  4. There is a higher-level discussion if it is a good idea to use the picture of containers to explain functors. I tend to think, that this metaphor is working quite well for endofunctors as we experience them in programming languages (which is part of the motivation behind this article). But for the more general concept of functors in category theory it is indeed misleading.

  5. associative arrays, maps, symbol tables or what ever you like to call it…

  6. nonetheless, replacing functions by lookup tables, for at least a subset of possible input values, has been done in computer programming for ages. It is a simple optimization, where functions, which do heavy computation are the bottleneck, and the same input values are repeatedly used. Examples go from simple pre-calculated sin-tables, as they were common on 8bit systems, over “caches” of many sorts to data “baking” (pre calculating and reusing the results) in modern 3d graphics software.

  7. actually functions are not only functors but profunctors, which means there is a kind of functor – a contravariant functor – which operates on the argument of the function instead of the result, but in our picture that operation would be done on the argument before the lookup of the key in the LUT, so the key values in the LUT are still unaltered.
